== Data ==
# RbHoR2 in R-3m (No. 166): R = O, S and Se (computed, ±0.03 eV per atom)

compound  a (Å)  c (Å)   volume per formula unit (Å³)  R–Ho distance (Å)  energy of formation (eV per formula unit)
RbHoO2    3.462  19.383  67.1                          2.30               −12.10
RbHoS2    4.039  22.632  106.6                         2.75               −8.63
RbHoSe2   4.196  23.477  119.3                         2.87               −8.08

# RbK2JF6 in Fm-3m (No. 225): J = Sc, V, Cr and Co (±0.7 kcal/mol per atom)

- RbK2ScF6: a 9.156 Å, volume per formula unit 191.9 Å³, formation energy −803 kcal/mol
- RbK2VF6: a 8.975 Å, volume per formula unit 180.7 Å³, formation energy −709 kcal/mol
- RbK2CrF6: a 8.913 Å, volume per formula unit 177.0 Å³, formation energy −696 kcal/mol
- RbK2CoF6: a 8.747 Å, volume per formula unit 167.3 Å³, formation energy −612 kcal/mol

# RbK2ZBr6 in Fm-3m (No. 225): Z = As, Sb and Bi (±0.03 eV per atom)

compound,a (Å),volume per formula unit (Å³),Z–Br distance (Å),formation energy (eV per formula unit)
RbK2AsBr6,11.454,375.7,2.61,-12.52
RbK2SbBr6,11.792,409.9,2.76,-13.28
RbK2BiBr6,11.905,421.8,2.81,-13.53

# RbK2MV2O8 in P-3m1 (No. 164): M = Pr, Sm, Gd, Dy and Tm

compound: RbK2PrV2O8, RbK2SmV2O8, RbK2GdV2O8, RbK2DyV2O8, RbK2TmV2O8
a (Å): 6.022, 5.978, 5.958, 5.925, 5.888
c (Å): 7.674, 7.636, 7.611, 7.592, 7.566
M–O distance (Å): 2.33, 2.29, 2.27, 2.24, 2.21
formation energy from the elements (eV per formula unit): −37.76, −37.96, −38.06, −38.36, −38.53

# RbK2MV2O8 in P-3m1 (No. 164): M = Sc, Y and La

compound    a (Å)  c (Å)  formation energy (eV per formula unit)
RbK2ScV2O8  5.754  7.490  -38.41
RbK2YV2O8   5.917  7.584  -38.56
RbK2LaV2O8  6.069  7.730  -37.71

# RbK2SbA6 in Fm-3m (No. 225): A = F, Cl and Br (±0.03 eV/atom)

compound   a (Å)   formation energy (eV/atom)
RbK2SbF6   9.514   -2.613
RbK2SbCl6  11.245  -1.633
RbK2SbBr6  11.792  -1.328

== Task ==
How many lines further up contain "RbK2MV2O8"?

== Answer ==
2